# Task
Count the lines further down that hold "cell".

# Data
=====
Relaxed crystal structures (calculated, ±3 kJ/mol per atom)

Mo3WTe2Se4S2
Space group P3m1 (No. 156), 12 atoms in the conventional cell
Cell: a = 3.298 Å, c = 34.989 Å
Te ×1 at 0.0000 0.0000 0.7121; neighbours 3 Mo at 2.68 Å, 6 Te at 3.30 Å
Te ×1 at 0.0000 0.0000 0.6044; neighbours 3 Mo at 2.68 Å, 6 Te at 3.30 Å
Mo ×1 at 0.0000 0.0000 0.1016; neighbours 6 S at 2.43 Å
Mo ×1 at 0.0000 0.0000 0.4635; neighbours 6 Se at 2.52 Å
Mo ×1 at 0.3333 0.6667 0.6583; neighbours 6 Te at 2.68 Å, 6 Mo at 3.30 Å
W ×1 at 0.3333 0.6667 0.2796; neighbours 6 Se at 2.53 Å
Se ×1 at 0.0000 0.0000 0.3271; neighbours 3 W at 2.53 Å
Se ×1 at 0.3333 0.6667 0.4161; neighbours 3 Mo at 2.52 Å
Se ×1 at 0.3333 0.6667 0.5109; neighbours 3 Mo at 2.53 Å
Se ×1 at 0.0000 0.0000 0.2320; neighbours 3 W at 2.53 Å
S ×1 at 0.3333 0.6667 0.0582; neighbours 3 Mo at 2.43 Å
S ×1 at 0.3333 0.6667 0.1449; neighbours 3 Mo at 2.44 Å
Volume 329.6 Å³ per formula unit, formation energy -707 kJ/mol

---

SbTeO3
Space group Pm-3m (No. 221), 5 atoms in the conventional cell
Cell: a = 4.085 Å
Sb ×1 at 0.0000 0.0000 0.0000; neighbours 6 O at 2.04 Å
Te ×1 at 0.5000 0.5000 0.5000
O ×3 at 0.0000 0.0000 0.5000; neighbours 2 Sb at 2.04 Å
Volume 68.2 Å³ per formula unit, formation energy -248 kJ/mol

---

Mg2ScW3S8
Space group Cm (No. 8), 28 atoms in the conventional cell
Cell: a = 12.027 Å, b = 6.830 Å, c = 7.425 Å, β = 123.82 °
Mg ×2 at 0.0188 0.0000 0.0635; neighbours 6 S at 2.41–2.57 Å
Mg ×2 at 0.8532 0.0000 0.5798; neighbours 4 S at 2.35–2.46 Å
Sc ×2 at 0.0050 0.5000 0.5281; neighbours 6 S at 2.45–2.65 Å
W ×4 at 0.7777 0.3063 0.0321; neighbours 6 S at 2.36–2.62 Å, 2 W at 2.65–2.82 Å
W ×2 at 0.9808 0.5000 0.0217; neighbours 6 S at 2.37–2.58 Å, 2 W at 2.82 Å
S ×2 at 0.2489 0.0000 0.7458; neighbours 3 W at 2.36 Å
S ×4 at 0.0222 0.2495 0.8081; neighbours 2 Mg at 2.46–2.57 Å, 2 W at 2.56–2.58 Å, 1 Sc at 2.61 Å
S ×2 at 0.2677 0.5000 0.8127; neighbours 2 Mg at 2.45–2.51 Å, 2 W at 2.61 Å, 1 Sc at 2.65 Å
S ×2 at 0.7599 0.5000 0.2924; neighbours 1 Mg at 2.41 Å, 2 W at 2.45 Å, 1 Sc at 2.45 Å
S ×4 at 0.0148 0.2573 0.2878; neighbours 2 W at 2.41–2.43 Å, 1 Mg at 2.44 Å, 1 Sc at 2.49 Å
S ×2 at 0.7366 0.0000 0.2000; neighbours 1 Mg at 2.35 Å, 3 W at 2.58–2.62 Å
Volume 253.3 Å³ per formula unit, formation energy -1539 kJ/mol

---

Eu4Ti3O10
Space group I4/mmm (No. 139), 34 atoms in the conventional cell
Cell: a = 3.883 Å, c = 27.882 Å
Eu ×4 at 0.5000 0.5000 0.7976; neighbours 9 O at 2.43–2.75 Å
Eu ×4 at 0.5000 0.5000 0.9313; neighbours 12 O at 2.73–2.77 Å
Ti ×4 at 0.5000 0.5000 0.6405; neighbours 6 O at 1.94–1.97 Å
Ti ×2 at 0.5000 0.5000 0.5000; neighbours 6 O at 1.94 Å
O ×4 at 0.5000 0.5000 0.7103; neighbours 1 Ti at 1.95 Å, 5 Eu at 2.43–2.75 Å
O ×8 at 0.5000 0.0000 0.6394; neighbours 2 Ti at 1.94 Å, 4 Eu at 2.62–2.77 Å
O ×4 at 0.5000 0.5000 0.5697; neighbours 2 Ti at 1.94–1.97 Å, 4 Eu at 2.75 Å
O ×4 at 0.0000 0.5000 0.0000; neighbours 2 Ti at 1.94 Å, 4 Eu at 2.73 Å
Volume 210.2 Å³ per formula unit, formation energy -5653 kJ/mol
=====

# Answer
4